How many lines further on contain "Fm-3m"?

=====
Relaxed crystal structures (computed, from a machine-learned potential, ±1.2 kcal/mol per atom)

### CaLaAu2
Space group Fm-3m (No. 225), 16 atoms in the conventional cell
Cell: a = 7.333 Å
Ca ×4 at 0.5000 0.5000 0.0000; neighbours 8 Au at 3.18 Å, 6 La at 3.67 Å
La ×4 at 0.0000 0.0000 0.5000; neighbours 8 Au at 3.18 Å, 6 Ca at 3.67 Å
Au ×8 at 0.7500 0.7500 0.2500; neighbours 4 La at 3.18 Å, 4 Ca at 3.18 Å
Volume 98.6 Å³ per formula unit, formation energy -66 kcal/mol
Same arrangement of atoms: PmPrTl2, Be2PtCd, Be2CoPt, EuAu2Bi

---

### CuPb2Br2O2
Space group P1 (No. 1), 28 atoms in the conventional cell
Cell: a = 7.976 Å, b = 8.058 Å, c = 10.390 Å, α = 111.06 °, β = 92.59 °, γ = 90.51 °
Cu ×1 at 0.0390 0.7316 0.6205; neighbours 4 Br at 2.35–2.75 Å
Cu ×1 at 0.3279 0.0327 0.4647; neighbours 3 Br at 2.35–2.38 Å
Cu ×1 at 0.5837 0.8102 0.4590; neighbours 3 Br at 2.36–2.50 Å
Cu ×1 at 0.2445 0.3844 0.4093; neighbours 4 Br at 2.48–2.57 Å
Pb ×1 at 0.5425 0.3476 0.9142; neighbours 4 O at 2.12–2.14 Å, 2 Br at 2.57–3.62 Å
Pb ×1 at 0.5349 0.8083 0.8594; neighbours 4 O at 2.39–2.45 Å, 4 Br at 3.35–3.65 Å
Pb ×1 at 0.0260 0.3133 0.8545; neighbours 4 O at 2.40–2.43 Å, 4 Br at 3.34–3.71 Å
Pb ×1 at 0.0340 0.8335 0.8977; neighbours 4 O at 2.14–2.16 Å, 3 Br at 3.14–3.70 Å
Pb ×1 at 0.8020 0.1875 0.1236; neighbours 4 O at 2.33–2.40 Å, 4 Br at 3.48–3.76 Å
Pb ×1 at 0.8070 0.6958 0.1282; neighbours 4 O at 2.36 Å, 2 Br at 3.36 Å
Pb ×1 at 0.2993 0.1811 0.1102; neighbours 4 O at 2.32–2.41 Å, 3 Br at 3.41–3.75 Å
Pb ×1 at 0.2932 0.6873 0.1220; neighbours 4 O at 2.33–2.41 Å, 2 Br at 3.48–3.64 Å
Br ×1 at 0.6206 0.3399 0.6750; neighbours 3 Pb at 2.57–3.71 Å
Br ×1 at 0.8029 0.9113 0.6527; neighbours 2 Cu at 2.35–2.50 Å, 3 Pb at 3.32–3.57 Å
Br ×1 at 0.2083 0.5225 0.6705; neighbours 2 Cu at 2.35–2.57 Å, 3 Pb at 3.14–3.48 Å
Br ×1 at 0.2925 0.9833 0.6715; neighbours 2 Cu at 2.35–2.75 Å, 4 Pb at 3.35–3.70 Å
Br ×1 at 0.0812 0.1024 0.3583; neighbours 2 Cu at 2.38–2.48 Å, 2 Pb at 3.41–3.48 Å
Br ×1 at 0.0345 0.5909 0.3672; neighbours 2 Cu at 2.46–2.50 Å, 3 Pb at 3.36–3.74 Å
Br ×1 at 0.5720 0.0133 0.3382; neighbours 2 Cu at 2.37–2.39 Å, 4 Pb at 3.36–3.75 Å
Br ×1 at 0.5211 0.5017 0.3756; neighbours 2 Cu at 2.36–2.48 Å, 2 Pb at 3.43–3.76 Å
O ×1 at 0.5459 0.1285 0.9823; neighbours 4 Pb at 2.12–2.43 Å
O ×1 at 0.5425 0.6311 0.0076; neighbours 4 Pb at 2.14–2.45 Å
O ×1 at 0.0405 0.1203 0.9862; neighbours 4 Pb at 2.16–2.41 Å
O ×1 at 0.0365 0.6285 0.9838; neighbours 4 Pb at 2.14–2.41 Å
O ×1 at 0.7926 0.3847 0.0054; neighbours 4 Pb at 2.14–2.43 Å
O ×1 at 0.7960 0.8762 0.9910; neighbours 4 Pb at 2.14–2.39 Å
O ×1 at 0.2930 0.3758 0.9807; neighbours 4 Pb at 2.12–2.41 Å
O ×1 at 0.2860 0.8763 0.9908; neighbours 4 Pb at 2.16–2.41 Å
Volume 155.6 Å³ per formula unit, formation energy -139 kcal/mol

---

### Li2VO2F
Space group Pmmn (No. 59), 12 atoms in the conventional cell, origin choice 2
Cell: a = 2.884 Å, b = 4.087 Å, c = 8.736 Å
Li ×2 at 0.7500 0.7500 0.5823; neighbours 4 F at 2.01–2.04 Å, 2 O at 2.09 Å
Li ×2 at 0.7500 0.7500 0.2714; neighbours 2 F at 1.95 Å, 4 O at 2.06–2.26 Å
V ×2 at 0.2500 0.2500 0.0942; neighbours 6 O at 1.95–2.05 Å
O ×2 at 0.2500 0.7500 0.7563; neighbours 2 V at 1.95 Å, 4 Li at 2.06–2.09 Å
O ×2 at 0.2500 0.7500 0.0717; neighbours 4 V at 2.04 Å, 2 Li at 2.26 Å
F ×2 at 0.2500 0.7500 0.4220; neighbours 6 Li at 1.95–2.04 Å
Volume 51.5 Å³ per formula unit, formation energy -377 kcal/mol

---

### MgTaN2
=====

1